+++
# Polymorphs of Na2MgSm2Ti3O10 (computed, machine-learned potential, ±3 kcal/mol)

a) Cm, 243.4 Å³ per formula unit, energy above the lowest 5.0 kcal/mol; a = 5.335 Å, b = 5.335 Å, c = 17.300 Å, β = 98.6 °
   Na: 5 to 9 O at 2.20–2.92 Å
   Sm: 8 to 12 O at 2.47–2.85 Å
   Mg: 4 O at 2.08 Å
   Ti: 5 to 6 O at 1.74–2.23 Å
   O: 1 to 2 Ti at 1.74–2.23 Å, 0 to 4 Sm at 2.47–2.85 Å, 0 to 5 Na at 2.20–2.92 Å, 0 to 2 Mg at 2.08 Å

b) I-4m2, 201.2 Å³ per formula unit, energy above the lowest 0.0 kcal/mol; a = 3.891 Å, c = 26.577 Å
   Na: 9 O at 2.25–2.88 Å
   Sm: 12 O at 2.67–2.80 Å
   Mg: 4 O at 2.08 Å
   Ti: 6 O at 1.93–1.99 Å
   O: 1 to 2 Ti at 1.93–1.99 Å, 0 to 5 Na at 2.25–2.88 Å, 0 to 4 Sm at 2.67–2.80 Å, 0 to 2 Mg at 2.08 Å

c) Imm2, 249.5 Å³ per formula unit, energy above the lowest 24.1 kcal/mol; a = 4.064 Å, b = 32.240 Å, c = 3.809 Å
   Na: 4 O at 2.25–2.67 Å
   Sm: 7 O at 2.28–3.27 Å
   Mg: 4 O at 1.90–2.03 Å
   Ti: 5 to 6 O at 1.74–2.08 Å
   O: 1 to 2 Ti at 1.74–2.08 Å, 0 to 2 Sm at 2.28–3.27 Å, 0 to 3 Na at 2.25–2.67 Å, 0 to 2 Mg at 1.90–2.03 Å

* * *

# Polymorphs of Na2MgTiO3 (±5 kJ/mol)

A) Pm, 88.3 Å³ per formula unit, energy above the lowest 0.0 kJ/mol
   Na: 5 O at 2.38–2.45 Å
   Na: 4 O at 2.33–2.44 Å
   Mg: 4 O at 1.99–2.13 Å
   Ti: 5 O at 2.02–2.04 Å
   O: 2 Ti at 2.03 Å, 1 Mg at 2.13 Å, 3 Na at 2.38–2.42 Å
   O: 2 Ti at 2.02 Å, 1 Mg at 2.13 Å, 3 Na at 2.44 Å
   O: 2 Mg at 1.99 Å, 1 Ti at 2.04 Å, 3 Na at 2.33–2.38 Å

B) Cm, 88.6 Å³ per formula unit, energy above the lowest 84.0 kJ/mol
   Na: 4 O at 2.28–2.43 Å
   Na: 5 O at 2.29–2.61 Å
   Mg: 4 O at 2.03–2.10 Å
   Ti: 5 O at 1.85–2.19 Å
   O: 1 Mg at 2.03 Å, 2 Ti at 2.09 Å, 3 Na at 2.43–2.61 Å
   O: 2 Mg at 2.06 Å, 2 Ti at 2.19 Å, 2 Na at 2.36–2.52 Å
   O: 1 Ti at 1.85 Å, 1 Mg at 2.10 Å, 4 Na at 2.28 Å


# Relaxed crystal structures (computed, ±0.7 kcal/mol per atom)

Cs4LiPb4O6
Space group C2 (No. 5), 30 atoms in the conventional cell
Cell: a = 12.631 Å, b = 9.010 Å, c = 8.428 Å, β = 130.08 °
Cs ×4 at 0.2845 0.7510 0.7844
Cs ×4 at 0.2572 0.2829 0.7522
Li ×2 at 0.5000 0.2032 0.5000
Pb ×4 at 0.5242 0.0199 0.7889
Pb ×4 at 0.9770 0.0027 0.2369
O ×4 at 0.0041 0.7619 0.7133
O ×2 at 0.5000 0.9982 0.5000
O ×2 at 0.0000 0.0090 0.0000
O ×4 at 0.7517 0.0139 0.0169
Volume 366.9 Å³ per formula unit, formation energy -445 kcal/mol

Cs4LiPb4O6
Space group C2 (No. 5), 30 atoms in the conventional cell
Cell: a = 13.216 Å, b = 8.348 Å, c = 8.930 Å, β = 131.91 °
Cs ×4 at 0.2673 0.7430 0.7736
Cs ×4 at 0.2035 0.2568 0.7081
Li ×2 at 0.0000 0.7206 0.0000
Pb ×4 at 0.4755 0.4924 0.7310
Pb ×4 at 0.0316 0.5097 0.2846
O ×4 at 0.5025 0.7514 0.7644
O ×2 at 0.0000 0.9344 0.0000
O ×2 at 0.0000 0.5220 0.5000
O ×4 at 0.2551 0.4958 0.5069
Volume 366.6 Å³ per formula unit, formation energy -419 kcal/mol

CsLiSO4
Space group P2_1/c (No. 14), 28 atoms in the conventional cell
Cell: a = 5.396 Å, b = 8.832 Å, c = 10.725 Å, β = 119.91 °
Cs ×4 at 0.9633 0.4995 0.7203
Li ×4 at 0.3399 0.8213 0.5848
S ×4 at 0.6744 0.7021 0.9190
O ×4 at 0.4709 0.7605 0.9615
O ×4 at 0.6633 0.9638 0.4139
O ×4 at 0.9654 0.7470 0.5250
O ×4 at 0.6005 0.7382 0.2766
Volume 110.8 Å³ per formula unit, formation energy -351 kcal/mol

CsLiSO4
Space group Pnma (No. 62), 28 atoms in the conventional cell
Cell: a = 9.856 Å, b = 5.432 Å, c = 12.151 Å
Cs ×4 at 0.9184 0.7500 0.8214
Li ×4 at 0.1165 0.7500 0.5217
S ×4 at 0.2032 0.2500 0.4649
O ×4 at 0.0596 0.2500 0.4285
O ×8 at 0.2717 0.9717 0.0323
O ×4 at 0.2095 0.7500 0.8677
+++

Which lines before this have "cell" in them? List them unchanged.

Space group C2 (No. 5), 30 atoms in the conventional cell
Space group C2 (No. 5), 30 atoms in the conventional cell
Space group P2_1/c (No. 14), 28 atoms in the conventional cell
Space group Pnma (No. 62), 28 atoms in the conventional cell